PHP escape character in strings

I would like to be able to type strings like so in PHP:
$route = “{controller}/{action}/{id}”;

And like so:
$route = “\{controller\}/{action}/{id}”;

Hence the escape character “\”.

What annoys me however is that if I want to do the following:
$route = “\{controller\}/{action}/{id}”;

PHP automatically converts this to:
$route = “{controller}/{action}/{id}”;

Despite the { and } symbols having no special meaning in PHP.

I would like to be able to stop PHP from parsing the backslash as an escape character for characters that have no special meaning in PHP when escaped, so that when I do the following:
$route = “\{controller\}/{action}/{id}”;

$route actually contains the following value:

This is because I am trying to achieve a clean and consistent API, that reflects the way in which PHP works, but at the moment in order to do so I have to type the following:
$route = “\\{controller\\}/{action}/{id}”;

Next comes a table of results. The text continues afterwards.
~~~
# Relaxed crystal structure (calculated, from a machine-learned potential, ±1.2 kcal/mol per atom)

### Lu2RhB6
Space group Pbam (No. 55), 36 atoms in the conventional cell
Cell: a = 9.026 Å, b = 11.364 Å, c = 3.552 Å
Lu ×4 at 0.8216 0.9142 0.0000
Lu ×4 at 0.9441 0.6267 0.0000
B ×4 at 0.6065 0.9710 0.5000
B ×4 at 0.6325 0.8171 0.5000
B ×4 at 0.5533 0.5654 0.5000
B ×4 at 0.9814 0.7874 0.5000
B ×4 at 0.7494 0.5788 0.5000
B ×4 at 0.7935 0.7363 0.5000
Rh ×4 at 0.6392 0.6794 0.0000
Volume 91.1 Å³ per formula unit, formation energy -151 kcal/mol

-----

# Relaxed crystal structures (computed, ±0.03 eV/atom)

LiTaO3
Space group Pnma (No. 62), 20 atoms in the conventional cell
Cell: a = 5.064 Å, b = 8.368 Å, c = 4.692 Å
Li ×4 at 0.0000 0.0000 0.0000; neighbours 6 O at 1.91–2.34 Å
Ta ×4 at 0.0574 0.2500 0.5559; neighbours 6 O at 1.90–2.08 Å
O ×4 at 0.3958 0.2500 0.3095; neighbours 2 Ta at 1.90–2.07 Å, 2 Li at 2.34 Å
O ×8 at 0.2992 0.1004 0.7942; neighbours 2 Li at 1.91–1.98 Å, 2 Ta at 1.94–2.08 Å
Volume 49.7 Å³ per formula unit, formation energy -2.839 eV/atom

LiTaO3
Space group Cmcm (No. 63), 20 atoms in the conventional cell
Cell: a = 6.538 Å, b = 7.492 Å, c = 5.644 Å
Li ×4 at 0.0000 0.0000 0.0000; neighbours 4 O at 1.97–2.02 Å
Ta ×4 at 0.0000 0.4218 0.2500; neighbours 5 O at 1.78–1.97 Å
O ×4 at 0.0000 0.1842 0.2500; neighbours 1 Ta at 1.78 Å, 2 Li at 1.97 Å
O ×8 at 0.6912 0.0000 0.0000; neighbours 2 Ta at 1.97 Å, 1 Li at 2.02 Å
Volume 69.1 Å³ per formula unit, formation energy -2.744 eV/atom

LiTa2O6
Space group P1 (No. 1), 9 atoms in the conventional cell
Cell: a = 5.149 Å, b = 5.156 Å, c = 5.386 Å, α = 116.48 °, β = 90.96 °, γ = 118.37 °
Li ×1 at 0.7843 0.5784 0.3754; neighbours 6 O at 2.01–2.41 Å
Ta ×1 at 0.4732 0.9700 0.4972; neighbours 6 O at 1.85–2.13 Å
Ta ×1 at 0.0144 0.0395 0.0382; neighbours 6 O at 1.88–2.19 Å
O ×1 at 0.6636 0.8748 0.7276; neighbours 2 Ta at 1.92–1.99 Å, 1 Li at 2.16 Å
O ×1 at 0.2511 0.0880 0.7414; neighbours 2 Ta at 1.85–2.06 Å, 1 Li at 2.41 Å
O ×1 at 0.8322 0.4998 0.7180; neighbours 1 Li at 2.09 Å, 2 Ta at 2.13–2.19 Å
O ×1 at 0.7609 0.8840 0.2515; neighbours 2 Ta at 1.88–2.08 Å, 1 Li at 2.01 Å
O ×1 at 0.1198 0.5023 0.2409; neighbours 2 Ta at 1.90–1.95 Å, 1 Li at 2.02 Å
O ×1 at 0.3775 0.1174 0.2412; neighbours 2 Ta at 1.92–2.00 Å, 1 Li at 2.06 Å
Volume 107.7 Å³ per formula unit, formation energy -2.626 eV/atom

Li5TaO5
Space group C2/m (No. 12), 22 atoms in the conventional cell
Cell: a = 9.683 Å, b = 3.984 Å, c = 5.776 Å, β = 108.69 °
Li ×4 at 0.7854 0.5000 0.1537; neighbours 5 O at 1.92–2.38 Å
Li ×4 at 0.8082 0.5000 0.6390; neighbours 5 O at 1.98–2.25 Å
Li ×2 at 0.0000 0.0000 0.0000; neighbours 4 O at 1.96–2.11 Å
Ta ×2 at 0.0000 0.0000 0.5000; neighbours 6 O at 1.97–1.99 Å
O ×4 at 0.6456 0.5000 0.3263; neighbours 5 Li at 1.92–2.04 Å, 1 Ta at 1.98 Å
O ×4 at 0.6570 0.5000 0.8174; neighbours 5 Li at 1.94–2.11 Å, 1 Ta at 1.97 Å
O ×2 at 0.5000 0.0000 0.5000; neighbours 2 Ta at 1.99 Å, 4 Li at 2.25–2.38 Å
Volume 105.5 Å³ per formula unit, formation energy -2.577 eV/atom

LiTa3O8
Space group Pm (No. 6), 96 atoms in the conventional cell
Cell: a = 7.647 Å, b = 16.635 Å, c = 8.889 Å, β = 90.03 °
Li ×2 at 0.2505 0.7551 0.5344; neighbours 3 O at 1.93–1.95 Å
Li ×2 at 0.2609 0.8352 0.0908; neighbours 5 O at 2.13–2.40 Å
Li ×2 at 0.7480 0.7447 0.4638; neighbours 3 O at 1.93–1.95 Å
Li ×2 at 0.7573 0.6653 0.9096; neighbours 5 O at 2.14–2.40 Å
Ta ×2 at 0.0049 0.8108 0.8095; neighbours 6 O at 1.91–2.08 Å
~~~
The text goes on here.

To basically say that the { and } symbols have been escaped.

I’m not sure submitting this issue as a bug report to PHP will get me anywhere, and as far as I’m aware there is little I can do to prevent this behaviour in PHP. Has anyone got any suggestions that might be of benefit?

I’m aware that some might say that this is the desired behaviour in PHP, but I don’t see myself why PHP would escape characters that have no special meaning. I can understand
being turned into a newline, but \{ being turned into { and \} being turned into } just doesn’t make sense, unless this is done for consistency, which I find annoying as I’d like to be able to replicate the PHP ability of escaping characters with a backslash like PHP does in the case of \" and \’ but for my own set of characters.

Are you actually entering these as in the above, i.e. as a string definition within your code? That is, can’t you just surround with single-quotes and not have the escape characters interpreted at all? (I’m new to this, so please ignore if that’s just missing the point of the question).

Nope, I had the same question, you just beat me to it :slight_smile: I’m curious to the answer as well.

@Bonner ; Can you explain your situation a bit more? As I’m confused on when you’d run into the scenarios you are trying to illustrate.

The value of the $route variable is a string. The format of the string doesn’t really matter other than the following characters have special meanings, but are valid characters within a URL too:
{ = opening brace for segment
} = closing brace for segment

In a URL, these characters are valid, and because I am working on a framework there is no way of knowing if or how these characters will be used so it is important that these characters can be escaped.

From my point of view PHP should provide a way to allow raw strings without any conversion (which is what most would expect from using single quotes with the exception of using \’ to escape single quotes), so that us as developers can deal with the string how we see fit, or at least change the way in which the escaping works so that \\ does not convert to \ when using single quotes.

To put it even more simple:
$route = ’
'; // $route now contains the value \

-- numbers from a calculation --
=====
# Polymorphs of Hg2SeO3 (computed, from a machine-learned potential, ±7 meV/atom)

A) Ibam, 118.7 Å³ per formula unit, energy above the lowest 6 meV/atom
   Hg: 3 O at 2.21–2.52 Å, 1 Hg at 2.53 Å
   Se: 3 O at 1.68–1.71 Å
   O: 1 Se at 1.71 Å, 2 Hg at 2.21–2.48 Å
   O: 1 Se at 1.68 Å, 2 Hg at 2.52 Å

B) Cmc2_1, 111.8 Å³ per formula unit, energy above the lowest 3 meV/atom
   Hg: 3 O at 2.20–2.62 Å, 1 Hg at 2.54 Å
   Hg: 3 O at 2.23–2.58 Å, 1 Hg at 2.54 Å
   Se: 3 O at 1.67–1.72 Å
   O: 1 Se at 1.72 Å, 2 Hg at 2.20–2.61 Å
   O: 1 Se at 1.71 Å, 2 Hg at 2.23–2.62 Å
   O: 1 Se at 1.67 Å, 2 Hg at 2.49–2.58 Å

C) P2_1/c, 107.4 Å³ per formula unit, energy above the lowest 0 meV/atom
   Hg: 3 O at 2.21–2.50 Å, 1 Hg at 2.54 Å
   Hg: 3 O at 2.15–2.69 Å, 1 Hg at 2.54 Å
   Se: 3 O at 1.68–1.71 Å
   O: 1 Se at 1.71 Å, 2 Hg at 2.15–2.59 Å
   O: 1 Se at 1.71 Å, 2 Hg at 2.21–2.69 Å
   O: 1 Se at 1.68 Å, 2 Hg at 2.50 Å

---

# Crystal structures (±1.2 kcal/mol per atom)

Hg2SeS
Space group P-4m2 (No. 115), 4 atoms in the conventional cell
Cell: a = 4.222 Å, c = 5.967 Å
Hg ×2 at 0.0000 0.5000 0.7613
Se ×1 at 0.5000 0.5000 0.5000
S ×1 at 0.0000 0.0000 0.0000
Volume 106.4 Å³ per formula unit, formation energy -23 kcal/mol

---

Eu8In3
Space group P-1 (No. 2), 22 atoms in the conventional cell
Cell: a = 9.899 Å, b = 9.946 Å, c = 10.058 Å, α = 98.98 °, β = 101.15 °, γ = 119.69 °
Eu ×2 at 0.9623 0.0612 0.6703
Eu ×2 at 0.9214 0.7693 0.8916
Eu ×2 at 0.5358 0.7032 0.6486
Eu ×2 at 0.7007 0.4978 0.1138
Eu ×2 at 0.8802 0.3980 0.6444
Eu ×2 at 0.6672 0.1190 0.8875
Eu ×2 at 0.5343 0.7041 0.2942
Eu ×2 at 0.7700 0.1548 0.2959
In ×2 at 0.8267 0.6617 0.5000
In ×2 at 0.6774 0.8389 0.0290
In ×1 at 0.0000 0.5000 0.0000
In ×1 at 0.5000 0.0000 0.5000
Volume 403.2 Å³ per formula unit, formation energy -89 kcal/mol

---

# Reaction energies between solids at 0 K

HgSe + CdSe → CdHgSe2   1 ± 12 kJ/mol
XeF6 + AsF5 → XeAsF11   -75 ± 9 kJ/mol
2 KF + TaF5 → K2TaF7   -211 ± 7 kJ/mol
Re2O7 + 2 H2O → Re2H4O9   -28 ± 50 kJ/mol

---

# Coordination of Hg by Se alone, 113 crystal sites

neighbours: 2, 4, other
share: 3%, 92%, 5%

---

# Polymorphs of Hg3Si (±3 kJ/mol)

a) I4/mmm, 84.4 Å³ per formula unit, energy above the lowest 29.3 kJ/mol; a = 4.145 Å, c = 9.827 Å
   Si (0.500, 0.500, 0.500): 4 Hg at 2.93 Å
   Hg (0.500, 0.000, 0.750): 8 Hg at 2.93–3.21 Å
   Hg (0.000, 0.000, 0.500): 4 Si at 2.93 Å, 8 Hg at 3.21 Å

b) P-1, 87.8 Å³ per formula unit, energy above the lowest 0.0 kJ/mol; a = 3.590 Å, b = 5.759 Å, c = 8.878 Å, α = 77.2 °, β = 78.8 °, γ = 87.2 °
   Si (0.668, 0.635, 0.662): 6 Hg at 2.58–2.82 Å
   Hg (0.533, 0.885, 0.875): 1 Si at 2.58 Å, 5 Hg at 2.80–3.12 Å
   Hg (0.080, 0.363, 0.863): 2 Si at 2.72–2.78 Å, 4 Hg at 3.00–3.13 Å
   Hg (0.262, 0.805, 0.433): 3 Si at 2.70–2.82 Å, 2 Hg at 2.90–3.15 Å

---

# Polymorphs of HgSiP2 (±0.6 kcal/mol)

a) Cm, 73.9 Å³ per formula unit, energy above the lowest 37.5 kcal/mol; a = 7.337 Å, b = 5.073 Å, c = 5.361 Å, β = 132.2 °
   Si (0.461, 0.500, 0.589): 3 P at 2.32–2.56 Å, 2 Hg at 2.66–2.72 Å
   Hg (0.499, 0.500, 0.119): 4 P at 2.56–2.75 Å, 2 Si at 2.66–2.72 Å
   P (0.034, 0.500, 0.206): 1 P at 2.19 Å, 1 Si at 2.32 Å, 2 Hg at 2.56 Å
   P (0.505, 0.000, 0.586): 1 P at 2.19 Å, 2 Si at 2.56 Å, 2 Hg at 2.72–2.75 Å

b) I-42d, 82.8 Å³ per formula unit, energy above the lowest 0.0 kcal/mol; a = 5.606 Å, c = 10.533 Å
   Si (0.000, 0.500, 0.750): 4 P at 2.25 Å
   Hg (0.500, 0.000, 0.750): 4 P at 2.53 Å
=====
-- end --

$route = '\
'; // $route now contains the value \

If the
isn’t transformed into a newline, why is \\ transformed to a \

I personally think that if using single quotes, the value \\ should be left as \\

That is probably the simplest I can put it.

I’m not sure why I used double quotes in the first example, when it would have been better to demonstrate this issue using single quotes.

When using double quotes, the following should happen (which is the case):
$route = "
"; // $route now contains a newline character
$route = "\
"; // $route now contains the value \

When using single quotes, the following should happen in my opinion:
$route = ’
'; // $route should now contain the value \

$route = '\
'; // $route should now contain the value \\

____________
Relaxed crystal structures (calculated, machine-learned potential, ±3 kJ/mol per atom)

AsS
Space group P2_1/c (No. 14), 32 atoms in the conventional cell
Cell: a = 6.522 Å, b = 13.525 Å, c = 9.593 Å, β = 113.41 °
As ×4 at 0.6439 0.9802 0.3826; neighbours 2 S at 2.24 Å, 1 As at 2.56 Å
As ×4 at 0.4382 0.1392 0.0724; neighbours 2 S at 2.24 Å, 1 As at 2.56 Å
As ×4 at 0.8644 0.1257 0.1770; neighbours 2 S at 2.24 Å, 1 As at 2.56 Å
As ×4 at 0.6782 0.1622 0.4634; neighbours 2 S at 2.24 Å, 1 As at 2.56 Å
S ×4 at 0.3569 0.9946 0.1550; neighbours 2 As at 2.25 Å
S ×4 at 0.9058 0.9754 0.2865; neighbours 2 As at 2.24 Å
S ×4 at 0.4048 0.2281 0.2598; neighbours 2 As at 2.24 Å
S ×4 at 0.9535 0.2098 0.3948; neighbours 2 As at 2.24 Å
Volume 48.5 Å³ per formula unit, formation energy -33 kJ/mol

As2S
Space group Cm (No. 8), 12 atoms in the conventional cell
Cell: a = 9.200 Å, b = 6.536 Å, c = 5.931 Å, β = 129.88 °
As ×2 at 0.7610 0.0000 0.7204; neighbours 1 S at 2.28 Å, 2 As at 2.50 Å
As ×2 at 0.2853 0.0000 0.1493; neighbours 1 S at 2.31 Å, 2 As at 2.51 Å
As ×4 at 0.4806 0.7382 0.1392; neighbours 1 S at 2.30 Å, 2 As at 2.50 Å
S ×2 at 0.9878 0.5000 0.6555; neighbours 2 As at 2.28–2.31 Å
S ×2 at 0.5044 0.5000 0.4465; neighbours 2 As at 2.30 Å
Volume 68.4 Å³ per formula unit, formation energy 4 kJ/mol


Relaxed crystal structures (±0.03 eV per atom)

Sb2AsS2
Space group C2/m (No. 12), 20 atoms in the conventional cell
Cell: a = 10.704 Å, b = 3.931 Å, c = 12.302 Å, β = 114.54 °
Sb ×4 at 0.7228 0.0000 0.6721; neighbours 1 S at 2.50 Å, 2 As at 2.69 Å
Sb ×4 at 0.5862 0.5000 0.8983; neighbours 5 S at 2.44–2.81 Å
As ×4 at 0.3818 0.5000 0.4895; neighbours 1 As at 2.44 Å, 2 Sb at 2.69 Å
S ×4 at 0.8237 0.5000 0.9218; neighbours 3 Sb at 2.44–2.81 Å
S ×4 at 0.4712 0.0000 0.2649; neighbours 3 Sb at 2.50–2.69 Å
Volume 117.7 Å³ per formula unit, formation energy -1.08 eV per formula unit

---

Sb3AsS6
Space group Pmc2_1 (No. 26), 20 atoms in the conventional cell
Cell: a = 3.741 Å, b = 10.983 Å, c = 11.314 Å
Sb ×2 at 0.5000 0.0813 0.4659; neighbours 3 S at 2.51–2.53 Å
Sb ×2 at 0.5000 0.7132 0.6469; neighbours 5 S at 2.45–2.76 Å
Sb ×2 at 0.0000 0.7767 0.3498; neighbours 5 S at 2.46–2.82 Å
As ×2 at 0.0000 0.4292 0.5463; neighbours 3 S at 2.27–2.41 Å
S ×2 at 0.0000 0.8681 0.5486; neighbours 3 Sb at 2.46–2.76 Å
S ×2 at 0.5000 0.6155 0.4520; neighbours 3 Sb at 2.45–2.82 Å
S ×2 at 0.5000 0.3141 0.6203; neighbours 2 As at 2.41 Å
S ×2 at 0.0000 0.1963 0.3690; neighbours 2 Sb at 2.51 Å
S ×2 at 0.0000 0.5494 0.7097; neighbours 1 As at 2.27 Å, 2 Sb at 2.69 Å
S ×2 at 0.5000 0.9375 0.2915; neighbours 3 Sb at 2.53–2.66 Å
Volume 232.4 Å³ per formula unit, formation energy -2.53 eV per formula unit

---

As2SeS2
Space group P2_1/c (No. 14), 20 atoms in the conventional cell
Cell: a = 4.472 Å, b = 9.320 Å, c = 11.799 Å, β = 107.89 °
As ×4 at 0.0524 0.8741 0.2778; neighbours 2 S at 2.26–2.30 Å, 1 Se at 2.44 Å
As ×4 at 0.7110 0.6729 0.0148; neighbours 2 S at 2.26–2.28 Å, 1 Se at 2.43 Å
Se ×4 at 0.1843 0.5847 0.1622; neighbours 2 As at 2.43 Å
S ×4 at 0.9418 0.7027 0.3996; neighbours 2 As at 2.26–2.30 Å
S ×4 at 0.6250 0.8704 0.1151; neighbours 2 As at 2.26–2.28 Å
Volume 117.0 Å³ per formula unit, formation energy -0.81 eV per formula unit

---

SmAsS
Space group P2_1/m (No. 11), 6 atoms in the conventional cell
Cell: a = 3.899 Å, b = 3.841 Å, c = 8.499 Å, β = 90.82 °
Sm ×2 at 0.2401 0.7500 0.7917; neighbours 5 S at 2.81–2.86 Å, 4 As at 3.08–3.18 Å
____________
Back to the text.

But as in the first example it doesn’t.

I’m sure there is good reason for it (probably because most other languages do this as well), but you can read more about how the escape character (\) is utilized in PHP

I personally think it wasn’t well thought through, on the basis of looking at other languages. If you look at C# fas it closely resembles PHP in terms of syntax, the language doesn’t suffer the same problem.

In C#, to escape a character with a special meaning you repeat the character like so:
route = “{controller}/{action}/”“this is still part of the route”“/{id}”

So in C#, I could do the following:
route = “{{controller}}/{action}”

Which would result in route containing the value

And this would then allow me to pass the value to the string parser and the string parser would know that {{controller}} is not a segment but rather part of the URL, and converts it to the string {controller} opposed to parsing it as a segment.

My gripe is the consistency issues with not being able to just do \{ as I have to do \\{ in order to achieve what I want which is inconsistent with the way in which PHP’s own special characters are escaped.

I can imagine the only reason PHP has done this is to allow for single quotes to be escaped like so \’ and if you don’t want the escaping to happen you can do \\’ and because of this \ can’t be used to escape other characters when using strings surrounded by single quotes.

So I’m in two minds whether to go with the \\{ for escaping or {{ and I suppose this is a matter of preference when it comes to the whole PHP community. I guess most would probably go with the \\{ but I can’t make an affirmative judgement since most MVC frameworks in PHP don’t even allow for the { and } characters to be escaped.